Leaders in Heels recently caught up with Diana Ryall, founder of Xplore for Success and founding supporter of Dress for Success Sydney, to talk about which key areas of your life need attention to ensure personal growth and success. Diana is no stranger to these words, her career moving from a role as Managing Director at Apple Computer, Australia from 1997 to 2001 followed by diverse roles since which support the success of women in the workplace. Diana says,”The importance of ensuring you retain focus on 8 key areas – career, environment, finance, fun & recreation, health & fitness, personal growth, relationships and spirituality cannot be overestimated”. According to Diana, these areas make up the core of what’s important and need to be evaluated constantly to ensure a happy and fulfilled life.
On Careers
Your career is your responsibility. Take the time to consider what you want out of your career during the next year.
- Is it a new job?
- A new role in your current organisation?
- An increase in responsibility?
- More organisational profile?
- More connection with those around you?
- A better understanding of your organisation’s priorities?
- More flexibility?
All of the above would be valid areas to consider as a goal and I am sure there are many more. However, if you don’t make the effort to identify what your goal is and write it down, it is unlikely that you will retain your focus and achieve the outcome.
On Environment
This may be your environment at work, at home or at play. It makes a difference to your general outlook to life if you feel each of these places supports you to achieve your best, feel calm and relaxed or enjoy your times of relaxation. It may be as simple as de-cluttering a wardrobe or a work area. It may be hanging photos and pictures in your home or painting a wall that makes you feel comfortable.
On Finance
It is amazing to me how many people don’t take the time to consider the financial areas that are important to their lives. Simple things like planning for savings, mortgage payments, management of credit and tax returns are important to feeling in control of your life.
On Fun & Recreation
Relaxation and fun reduce stress and make us more positive about life. Consider the things that make you feel relaxed and happy as they will help you release the endorphins and build your resilience to tough times. What makes you laugh? What helps you relax? Do you build in enough of these things in your week, month or year to allow your body to rebuild?
On Health & Fitness
People often comment how important they consider their health is to them but don’t put in place the actions to support their words. Your body needs good fuels to operate effectively and exercise to retain good health. What is your health plan? When does it get lost and how can you get it back on track? Are there things that you need to plan to ensure you are in charge again and ready for all the challenges of work and life?
On achieving Personal Growth
Whatever role we hold at work or what we do outside of work, personal growth is important. Learning new skills, taking on new ideas and building our recreation activities provides enormous return. Identify what there is for you that you want to learn and don’t limit your thinking to the workplace.
On Relationships
Too often our relationships get lost in the hustle and bustle of life and yet those relationships with family and friends provide support in tough times. In our global lifestyle we need to find the small things that build stronger relationships with those who matter. Have you told these people how much they add to your life? Are you really ‘present’ when you are with them? Are you comfortable with the strength of these relationships? Consider Martin Seligman‘s gratitude activity: Generating Gratitude and Gratitude Visits.
On Spirituality
The last area is spirituality and this area is key to contentment. I particularly like the lives that Martin Seligman talks about and the importance of a meaningful life. We can have money, health and a great career and still feel that we don’t have a meaningful life. When you consider the life you lead, is it the speech at your wake that you want to hear? If not, now is the time to consider what would make your life meaningful. Here are some more useful links for you to browse at your leisure:
Martin Seligman video on positive psychology
Martin Seligman’s positive psychology presentation download
About Xplore for Success
At Xplore we’re committed to supporting women in their career, and so looking at your life as a whole is important to be able to identify areas where there may be roadblocks to your success. We believe that sharing common roadblocks is enlightening and can help you to see more clearly, and visualise your career goals. Listening to others, taking advice and learning from others’ experiences can really make a difference to the way that you handle situations that may be causing you stress and anxiety.
Xplore’s Senior Resiliency program encourages you to share your experiences and enables you to develop strategies to build on your existing skills. Celebrating your successes and giving you the tools to recognise when you are at your best. Xplore wants to encourage you to take ownership of your career and seek out opportunities to be successful. If you take a proactive approach to your career you can define what you want and achieve it. If you don’t, then you are at risk of someone else determining the direction of your career, which may not take you where you want to go. Read some of the past participants’ career journeys and how Xplore played a part in their success. Get in touch with us to have a chat if you want to take charge of your career.
Do you sometimes feel that the only barrier to your success is you? You’re not alone, a recent report by Chief Executive Women (CEW) and Bain & Company, revealed that many women in junior/middle management positions perceive their style may be viewed as a barrier to progression. Being aware of your style is important as it affects they way that you interact and communicate with others in your organisation.
The report also highlights that women want to see other women being successful, otherwise they find it hard to push past barriers to promotion. Being able to see a clear career path makes you more confident to reach your potential. During, and after, the Xplore Senior Resiliency program women inspire each other to ignite their ambition and achieve their goals. Women mentoring women is a valuable part of the program.
Xplore’s Senior Resiliency is now available as a public program. Registrations are now open for the March public programs in Sydney and Melbourne. Download the brochure for more information and register today!
Diana Ryall
Diana Ryall AM is the Founder and CEO of Xplore for Success which offers services that support inspiring leadership, inclusive workplace cultures and support of women. The services include programs, seminars, presentations, coaching, diversity audits and networking events. Key areas for Xplore are talent development and gender diversity. www.xplore.net.au

# Request
Which lines further on have "mol" in them? List them unchanged.

# Material
'''
Torsional profiles of CS(=O)(=O)CC#CCCl (calculated, gas phase, the rest relaxed at each angle, atoms numbered as in the SMILES, hydrogens last, ±0.4 kJ/mol)

| C1-S2-C5-C6 angle (degrees) | relative energy (kJ/mol) |
| --- | --- |
| 0 | 10.8 |
| 30 | 4.9 |
| 60 | 0.0 |
| 90 | 8.5 |
| 120 | 18.2 |
| 150 | 14.4 |
| 180 | 9.6 |
| 210 | 14.4 |
| 240 | 18.2 |
| 270 | 8.5 |
| 300 | 0.0 |
| 330 | 4.9 |
'''

# Reply
Torsional profiles of CS(=O)(=O)CC#CCCl (calculated, gas phase, the rest relaxed at each angle, atoms numbered as in the SMILES, hydrogens last, ±0.4 kJ/mol)
| C1-S2-C5-C6 angle (degrees) | relative energy (kJ/mol) |